**Input**
Crystal structures of Sr4CaCu4YGa2O14 (calculated, machine-learned potential, ±7 meV/atom)

1) P1, 374.3 Å³ per formula unit, energy above the lowest 221 meV/atom; a = 6.648 Å, b = 6.906 Å, c = 8.559 Å, α = 83.9 °, β = 79.6 °, γ = 76.0 °
   Sr: 7 to 8 O at 2.36–3.35 Å
   Ca: 8 O at 2.19–3.02 Å
   Y: 7 O at 2.18–3.07 Å
   Ga: 4 O at 1.81–1.91 Å
   Cu: 2 to 4 O at 1.76–2.13 Å, 0 to 1 Cu at 2.44 Å
   O: 0 to 2 Cu at 1.76–2.13 Å, 0 to 3 Sr at 2.36–3.35 Å, 0 to 1 Ca at 2.19–3.02 Å, 0 to 2 Ga at 1.81–1.91 Å, 0 to 1 Y at 2.18–3.07 Å, 0 to 1 O at 1.52 Å
2) C2, 329.5 Å³ per formula unit, energy above the lowest 0 meV/atom; a = 23.495 Å, b = 5.325 Å, c = 5.414 Å, β = 103.3 °
   Sr: 9 O at 2.44–3.06 Å
   Ca: 8 O at 2.41–2.47 Å
   Y: 8 O at 2.36–2.40 Å
   Ga: 4 O at 1.83–1.89 Å
   Cu: 5 O at 1.90–2.36 Å
   O: 0 to 2 Ga at 1.83–1.89 Å, 2 to 4 Sr at 2.44–3.06 Å, 0 to 2 Cu at 1.90–2.36 Å, 0 to 1 Y at 2.36–2.40 Å, 0 to 1 Ca at 2.41–2.47 Å

**To do**
How many lines further up contain "per"?

**Result**
2